Thursday, December 18, 2008
Christmas Expectations

My "baby", aged 27 has arrived and has now zoomed off to spend the night with a friend, taking my car.-how normal- he'll be back in the morning.

The halls are decked.

I will see step kids, my kids, good friends and a kind hubby. I will lead a beautiful formal concert (the cello part) this Sunday which will be spectacular.I will hug my dogs and cat.

Pasted in at this point: numbers from a calculation
'''
Crystal structure (computed, machine-learned potential, ±0.03 eV per atom)

TlMo3O9
Space group C2/m (No. 12), 52 atoms in the conventional cell
Cell: a = 14.450 Å, b = 7.715 Å, c = 6.390 Å, β = 93.17 °
Tl ×4 at 0.3136 0.0000 0.6769; neighbours 6 O at 2.63–2.88 Å
Mo ×4 at 0.1197 0.0000 0.1418; neighbours 6 O at 1.70–2.36 Å
Mo ×8 at 0.0584 0.7393 0.7696; neighbours 6 O at 1.68–2.26 Å
O ×4 at 0.5000 0.2409 0.5000; neighbours 2 Mo at 1.88 Å
O ×4 at 0.2228 0.0000 0.0231; neighbours 1 Mo at 1.71 Å, 1 Tl at 2.63 Å
O ×4 at 0.1484 0.0000 0.4033; neighbours 1 Mo at 1.70 Å, 1 Tl at 2.88 Å
O ×4 at 0.0397 0.5000 0.7935; neighbours 2 Mo at 1.87 Å
O ×4 at 0.0376 0.0000 0.8112; neighbours 4 Mo at 2.05–2.36 Å
O ×8 at 0.1706 0.7440 0.7125; neighbours 1 Mo at 1.68 Å, 1 Tl at 2.88 Å
O ×8 at 0.0817 0.7612 0.0918; neighbours 3 Mo at 1.94–2.26 Å, 1 Tl at 2.88 Å
Volume 177.8 Å³ per formula unit, formation energy -24.45 eV per formula unit


# Relaxed crystal structures (computed, ±0.03 eV per atom)

### LiV8F33
Space group Cc (No. 9), 168 atoms in the conventional cell
Cell: a = 8.441 Å, b = 14.769 Å, c = 18.068 Å, β = 100.09 °
Li ×4 at 0.5836 0.1279 0.8621
V ×4 at 0.1978 0.4683 0.7538
V ×4 at 0.3138 0.0335 0.1193
V ×4 at 0.7982 0.2028 0.1196
V ×4 at 0.9247 0.0324 0.9916
V ×4 at 0.5679 0.1941 0.3855
V ×4 at 0.1915 0.1307 0.7581
V ×4 at 0.1866 0.1970 0.2529
V ×4 at 0.3091 0.3626 0.1196
F ×4 at 0.7417 0.0782 0.9385
F ×4 at 0.8705 0.0071 0.8052
F ×4 at 0.8126 0.0273 0.5667
F ×4 at 0.8129 0.1028 0.1909
F ×4 at 0.6936 0.0691 0.6871
F ×4 at 0.5097 0.0721 0.1852
F ×4 at 0.5596 0.0242 0.8023
F ×4 at 0.6922 0.1344 0.3121
F ×4 at 0.6243 0.1535 0.0737
F ×4 at 0.4247 0.0328 0.5715
F ×4 at 0.5488 0.0887 0.4238
F ×4 at 0.6279 0.1681 0.5697
F ×4 at 0.1188 0.0084 0.5629
F ×4 at 0.7392 0.2421 0.4336
F ×4 at 0.2961 0.1347 0.0727
F ×4 at 0.1939 0.0921 0.1897
F ×4 at 0.6887 0.2687 0.1895
F ×4 at 0.3030 0.0690 0.6896
F ×4 at 0.6993 0.1994 0.8050
F ×4 at 0.0516 0.0928 0.9470
F ×4 at 0.1879 0.0366 0.8105
F ×4 at 0.3877 0.1607 0.3035
F ×4 at 0.5680 0.2987 0.3119
F ×4 at 0.9093 0.0712 0.4481
F ×4 at 0.0810 0.1396 0.3086
F ×4 at 0.3747 0.1740 0.8124
F ×4 at 0.9233 0.1330 0.0645
F ×4 at 0.4272 0.2438 0.4334
F ×4 at 0.4491 0.3139 0.0747
F ×4 at 0.3162 0.2010 0.5716
F ×4 at 0.3012 0.2577 0.1838
F ×4 at 0.4995 0.2630 0.6879
F ×4 at 0.9927 0.0964 0.6937
Volume 554.4 Å³ per formula unit, formation energy -120.65 eV per formula unit

### Cu2MnS2
Space group F-43m (No. 216), 80 atoms in the conventional cell
Cell: a = 10.925 Å
Mn ×16 at 0.8767 0.1233 0.8767
Cu ×24 at 0.9788 0.2500 0.2500
Cu ×4 at 0.5000 0.5000 0.5000
Cu ×4 at 0.7500 0.2500 0.2500
S ×16 at 0.6277 0.3723 0.6277
S ×16 at 0.6179 0.3821 0.1179
Volume 81.5 Å³ per formula unit, formation energy -2.54 eV per formula unit
'''

Then I will go to Seattle for a week to see grandbabies-who are now 4 and 7-not babies!

I feel tired, but also excited, thrilled, more than ready.

O God I want my baby boy back. I just want to see him, whatever he might be- babe in arms, funny schoolboy, ravaged schizophrenic- I will take anything. Please, please let him walk in the door with one of his wonderful Mom hugs.
Just one. Just once.

O Shawn, your Mommy loves you. I love you so much.

In the picture: Shawn aged about 6 and his adored big sister, Jenn, about 8, Christmas 1980

Monday, December 15, 2008
And Then There is Real World Shopping....
I thought I would drop into the local Zellers because I wanted P.J.'s for my daughter for Christmas and there are a lot there. But maniacal hordes had picked over everything, and although it wasn't all that crowded, I sort of got hypnotized-I spent a couple of hours in the end. I did get what I wanted (more or less) but I was SO SORE that I had to fall in bed and sleep for a couple of hours as soon as I got home. I don't know what this is really about-well, it is about the fibromyalgia-the pain is, but why is it such an extreme reaction?? It makes me vow to stick to the web shopping! I don't seem to be able to do much in a week-end before I need to crash.
How could pain this bad be "just" fibro?
Off to bed!!!!

Thursday, December 11, 2008
Late night shopping

See the two of us in the letter

Just as we were in real life?

Oh, my heart.......

It is interesting how things change. We don't really notice day to day as we are such adaptable creatures...I guess for a 59 year old I am a pretty early adapter- I follow blogs. I am keeping again, I hope, my blog. I look everything up on Google. I like Firefox, not Explorer- How do I know any of this really? No one told sort of seeps in.

My Christmas shopping is pretty much done- most of it at 2 AM in my room here.Imagine how much difficulty I would have had finding two Ninja costumes- for a 7 and 4 year old -if I had had to go to a store. And find them I did have to do!


It took a lot of time and a phone call to Kansas to check on the sizing, but the Ninja outfits are on their way to Seattle where I will wrap them two days after Christmas and make a little boy and his sister happy. Think of the implications- I doubt I could have found them ten years ago, even when I had more energy to run around in malls. Or even now- I wouldn't have begun to know where to look.

I would feel even more computer savvy if it hadn't taken upwards of three hours trying to down load that picture....

Thursday, December 04, 2008
Two Years, Three Months, Twenty Days Later

So. I have been Reading on line.
Dressing up as Grammacello for my Hallowe'en
Concert, along with 30 kids.
Living my life, as we tend to do, but at the same time,
Having A Crisis.
One of my students found this blog and read it. Asked me why I don't I keep it any more?
I have been thinking about this.
Here's the thing....
My tiny perfect life by the lake didn't work out in a big way....Let's see-I'm still married, still teaching, dogs all fine, ditto kids and grandkids. But WHEN: the neighbour from HELL moves into the townhouse next door, reports your innocent cello teaching to the town, after digging up the information that you must be in a detached house to be legal, a small but salient fact that NO-ONE else seems to know, including the 22 other teachers you work with, most of whom are doing the exact same"illegal" thing, you scoff, (at first) ultimately pay $35,000. plus in legal fees fighting, decide to beat a strategic retreat- [note omission of about seventeen million explanatory details here]move to a detached house not on the lake, sell the townhouse (thankfully!)and regroup, it kind of takes something out of you. Like 2 years, three months and twenty days to get to a place where you feel able to crawl out from under the rock -the one that fell on you-
You have been teaching from home for 31 years, now, albeit in a different city where it is, by the way, ALSO illegal, although you were never caught....
Anyway, where you feel slightly more able to put anything of yourself out there.
I still read the blogs of some of my commenters. Have found others as well. But don't even comment. Just hide, licking my wounds and wondering how it is possible to have been SO badly de-railed on the trust front, not even able to comment.
In the world of crises it is way down there- I know this in my own story even, as I am a Mom whose son has died, I know grief. And crisis.
But the last two years have been very hard.
I am changed- in ways hard to articulate.
I am going to post this. Then I will go around and say "hi" in comments to some people with whom I had begun forming some tiny, tentative connections, two years and more ago.
I will see what happens.
